I've decided to post all Tarot and Lenormand posts here in the format for the daily post. By putting them into the designated pages to the right, I think they're going to get lost. I'm not very savvy with running a blog yet, so I'm making all kinds of missteps.
____________
Crystal structure (calculated, ±3 kJ/mol per atom)

### Ba6Tm2Al4O15
Space group P2/c (No. 13), 54 atoms in the conventional cell
Cell: a = 7.784 Å, b = 5.856 Å, c = 18.214 Å, β = 91.67 °
Ba ×4 at 0.9992 0.7549 0.5813; neighbours 10 O at 2.50–3.17 Å
Ba ×4 at 0.5285 0.7481 0.5900; neighbours 11 O at 2.73–3.62 Å
Ba ×2 at 0.5000 0.7269 0.2500; neighbours 10 O at 2.67–3.60 Å
Ba ×2 at 0.0000 0.6804 0.2500; neighbours 8 O at 2.75–2.93 Å
Tm ×4 at 0.7467 0.7490 0.4107; neighbours 6 O at 2.19–2.36 Å
Al ×4 at 0.7470 0.7475 0.0561; neighbours 4 O at 1.77 Å
Al ×4 at 0.7221 0.7665 0.7680; neighbours 4 O at 1.72–1.77 Å
O ×2 at 0.5000 0.2087 0.2500; neighbours 2 Al at 1.76 Å, 4 Ba at 2.82–3.04 Å
O ×4 at 0.7342 0.5018 0.5010; neighbours 1 Al at 1.77 Å, 1 Tm at 2.20 Å, 4 Ba at 2.73–3.00 Å
O ×4 at 0.5547 0.7617 0.1064; neighbours 1 Al at 1.78 Å, 1 Tm at 2.36 Å, 4 Ba at 2.67–3.62 Å
O ×4 at 0.7355 0.0147 0.4949; neighbours 1 Al at 1.78 Å, 1 Tm at 2.19 Å, 4 Ba at 2.86–2.97 Å
O ×4 at 0.8097 0.3209 0.1868; neighbours 1 Al at 1.72 Å, 4 Ba at 2.50–3.60 Å
O ×4 at 0.7448 0.4572 0.3333; neighbours 1 Al at 1.77 Å, 1 Tm at 2.21 Å, 4 Ba at 2.78–2.87 Å
O ×4 at 0.7723 0.9762 0.3131; neighbours 1 Al at 1.75 Å, 1 Tm at 2.23 Å, 4 Ba at 2.75–3.38 Å
O ×4 at 0.9619 0.7527 0.0915; neighbours 1 Al at 1.78 Å, 1 Tm at 2.27 Å, 4 Ba at 2.90–3.17 Å
Volume 415.0 Å³ per formula unit, formation energy −9011 kJ/mol

-----

Crystal structures (calculated, from a machine-learned potential, ±0.05 eV per atom)

### NdAsS
Space group Pnma (No. 62), 12 atoms in the conventional cell
Cell: a = 17.140 Å, b = 3.873 Å, c = 3.935 Å
Nd ×4 at 0.8542 0.2500 0.7298
As ×4 at 0.5018 0.7500 0.7095
S ×4 at 0.6857 0.2500 0.7323
Volume 65.3 Å³ per formula unit, formation energy -5.54 eV per formula unit

---

### NiAs2
Space group Pa-3 (No. 205), 12 atoms in the conventional cell
Cell: a = 5.724 Å
Ni ×4 at 0.5000 0.5000 0.5000
As ×8 at 0.8777 0.8777 0.8777
Volume 46.9 Å³ per formula unit, formation energy -0.92 eV per formula unit
Same arrangement of atoms: CoTe2, RuSe2, PtAs2, RhSe2

---

### Ni11As8
Space group C2/c (No. 15), 76 atoms in the conventional cell
Cell: a = 9.643 Å, b = 9.644 Å, c = 11.168 Å, β = 102.39 °
Ni ×8 at 0.3066 0.1607 0.0934
Ni ×8 at 0.3681 0.7181 0.0932
Ni ×8 at 0.5549 0.9046 0.0935
Ni ×8 at 0.7401 0.0627 0.2140
Ni ×8 at 0.1129 0.9664 0.0943
Ni ×4 at 0.5000 0.3118 0.2500
As ×8 at 0.6876 0.0622 0.0005
As ×8 at 0.5603 0.3125 0.4918
As ×4 at 0.5000 0.5680 0.2500
As ×4 at 0.5000 0.0576 0.2500
As ×8 at 0.7450 0.8120 0.2504
Volume 253.6 Å³ per formula unit, formation energy -7.16 eV per formula unit

---

### NiAs
Space group P6_3/mmc (No. 194), 4 atoms in the conventional cell
Cell: a = 3.616 Å, c = 4.989 Å
Ni ×2 at 0.0000 0.0000 0.0000
As ×2 at 0.3333 0.6667 0.2500
Volume 28.2 Å³ per formula unit, formation energy -0.70 eV per formula unit
Same arrangement of atoms: IrSn, CoSb, PtTe, PdTe

---

### NiAs2
Space group Pnnm (No. 58), 6 atoms in the conventional cell
Cell: a = 4.720 Å, b = 5.772 Å, c = 3.540 Å
Ni ×2 at 0.5000 0.5000 0.5000
As ×4 at 0.7037 0.1307 0.5000
Volume 48.2 Å³ per formula unit, formation energy -0.93 eV per formula unit

---

### Ni5As2
Space group P6_3cm (No. 185), 42 atoms in the conventional cell
Cell: a = 6.777 Å, c = 12.418 Å
Ni ×2 at 0.0000 0.0000 0.9500
Ni ×4 at 0.3333 0.6667 0.0941
Ni ×6 at 0.2524 0.0000 0.1215
Ni ×6 at 0.6247 0.0000 0.2193
Ni ×6 at 0.3096 0.0000 0.3292
Ni ×6 at 0.6252 0.0000 0.4315
As ×2 at 0.0000 0.0000 0.2542
____________
So today's topic, Tarot Stew, is about the subtle meanings each card takes on when in a group of other cards. Also I'd like to touch on how it works when we use different decks that step outside the art work and meanings of the Rider Waite and clones. Thoth also has clones but I don't use that deck, so I won't try to cover that one.
When I was learning Tarot I disregarded the advice about how to learn and just went about it my own way. I bought decks I liked on the basis of art work and theme, kind of like choosing a fashion accessory. I wasted a lot of time, effort and money doing it that way, so in the end, I just broke down and bought a butt ugly deck----the Rider Waite. I didn't completely give in, though. I bought the Universal Waite that was recolored by Mary Hanson-Roberts. It was close enough, though, and that's when I was able to finally get a healthy understanding of that deck, I was able to finally read with other decks.
My second obstacle was Lo Scarabeo decks. I couldn't understand those decks at all for a long time. Then, with the Tarot of Sweet Twilight, I suddenly had a big breakthrough and now Lo Scarabeo decks are absolutely a gold mine in my collection. I've always loved the size, card stock and art work of all the various decks, but they wouldn't speak to me for the longest time. Once I "got it", though, the dam broke and I've been collecting Lo Scarabeo decks ever since.
How did it work? Well, I use mostly Rider Waite and clones. That means I pretty much stick with RW-based decks, which most of the Lo Scarabeo decks are. Everyone probably comes to their "aha" moment with the cards in their own way but for me it happened when I was looking through the Sweet Twilight when I came to the Death card. Death is depicted walking through the desert carrying a limp young woman. What came to me was that the Death figure was doing a kindness to that young girl by taking her away so she wouldn't have to suffer the horror of a lingering death in that desert. Then it all made sense and I've been happily using other non-standard decks with joy ever since.
Those of you who are from Aeclectic Tarot Forum, (which most of you probably are,) have seen the threads there in which Thirteen, the ID name of one of our moderators there, tells us that when a clarifying card is drawn, it's saying the same thing only in a different way from the card that's being clarified, I don't use clarifying cards in the same sense, but the "saying the same thing only different" theory applies when reading with decks that don't stick closely to Rider Waite art work, too. It brings a whole new and exciting way of using decks. I've been enjoying it ever since. What did it for me was to just look at the art and then imagine how the images depicted on the cards could be "saying the same thing only different"than Rider Waite images.
Now to the "Tarot Stew". No card ever means just exactly one thing unless it's a one-card draw. The cards are always "flavored" by the other cards around them. A common error for newcomers is to see the Lovers card and think "Oh hot damn! My soulmate arriveth!" Not necessarily so, I'm afraid. If you've got the Lovers card along with the Devil and the 10 of Swords, for instance, you're probably going to be facing a serious life choice soon and reaping the results of an addiction to some person, place or thing. That might just be a romantic connection you've made that's based on relationship addiction on the part of you or your SO or both of you.
=====
# Crystal structure (calculated, machine-learned potential, ±3 kJ/mol per atom)

Ba6YCl15
Space group C2/c (No. 15), 176 atoms in the conventional cell
Cell: a = 15.232 Å, b = 15.079 Å, c = 29.678 Å, β = 91.13 °
Ba ×8; neighbours 7 Cl at 3.04–3.20 Å
Ba ×8; neighbours 7 Cl at 3.00–3.28 Å
Ba ×8; neighbours 8 Cl at 3.03–3.40 Å
Ba ×8; neighbours 7 Cl at 3.00–3.28 Å
Ba ×8; neighbours 7 Cl at 3.05–3.19 Å
Ba ×8; neighbours 6 Cl at 3.01–3.18 Å
Y ×8; neighbours 7 Cl at 2.62–2.79 Å
Cl ×8; neighbours 1 Y at 2.66 Å, 2 Ba at 3.05–3.12 Å
Cl ×8; neighbours 1 Y at 2.72 Å, 3 Ba at 3.15–3.40 Å
Cl ×8; neighbours 3 Ba at 3.00–3.05 Å
Cl ×8; neighbours 1 Y at 2.62 Å, 2 Ba at 3.19–3.28 Å
Cl ×8; neighbours 3 Ba at 3.01–3.08 Å
Cl ×8; neighbours 1 Y at 2.73 Å, 3 Ba at 3.16–3.39 Å
Cl ×8; neighbours 1 Y at 2.79 Å, 3 Ba at 3.18–3.32 Å
Cl ×8; neighbours 3 Ba at 3.04–3.07 Å
Cl ×8; neighbours 3 Ba at 3.01–3.08 Å
Cl ×8; neighbours 1 Y at 2.62 Å, 2 Ba at 3.19–3.28 Å
Cl ×8; neighbours 3 Ba at 3.00–3.05 Å
Cl ×8; neighbours 3 Ba at 3.03 Å
Cl ×8; neighbours 1 Y at 2.79 Å, 3 Ba at 3.17–3.30 Å
Cl ×8; neighbours 3 Ba at 3.04–3.07 Å
Cl ×8; neighbours 3 Ba at 3.04 Å
Volume 851.9 Å³ per formula unit, formation energy -5943 kJ/mol

# Crystal structure (±0.03 eV per atom)

### Ba10Cu5Hg5O21
Space group P-1 (No. 2), 41 atoms in the conventional cell
Cell: a = 8.550 Å, b = 8.550 Å, c = 10.203 Å, α = 109.58 °, β = 99.65 °, γ = 90.01 °
Ba ×2; neighbours 9 O at 2.65–2.85 Å
Ba ×2; neighbours 8 O at 2.72–2.84 Å
Ba ×2; neighbours 8 O at 2.71–2.84 Å
Ba ×2; neighbours 8 O at 2.71–2.84 Å
Ba ×2; neighbours 8 O at 2.71–2.85 Å
Cu ×2; neighbours 4 O at 1.90–1.92 Å
Cu ×1; neighbours 4 O at 1.91 Å
Cu ×2; neighbours 4 O at 1.91 Å
Hg ×2; neighbours 3 O at 2.01–2.58 Å
Hg ×2; neighbours 3 O at 2.01–2.58 Å
Hg ×1; neighbours 2 O at 1.96 Å
O ×2; neighbours 1 Hg at 2.01 Å, 4 Ba at 2.77–2.83 Å
O ×2; neighbours 1 Hg at 2.01 Å, 4 Ba at 2.76–2.83 Å
O ×2; neighbours 1 Hg at 2.01 Å, 4 Ba at 2.77–2.83 Å
O ×2; neighbours 1 Hg at 2.01 Å, 4 Ba at 2.77–2.83 Å
O ×2; neighbours 1 Hg at 1.96 Å, 4 Ba at 2.84 Å
O ×2; neighbours 2 Cu at 1.91 Å, 4 Ba at 2.71–2.84 Å
O ×2; neighbours 2 Cu at 1.91 Å, 4 Ba at 2.72–2.85 Å
O ×1; neighbours 2 Cu at 1.92 Å, 4 Ba at 2.74 Å
O ×1; neighbours 2 Cu at 1.90 Å, 4 Ba at 2.71–2.83 Å
O ×2; neighbours 2 Cu at 1.92 Å, 4 Ba at 2.72 Å
O ×2; neighbours 2 Cu at 1.91 Å, 4 Ba at 2.72–2.84 Å
O ×1; neighbours 4 Hg at 2.58 Å, 2 Ba at 2.65 Å
Volume 691.5 Å³ per formula unit, formation energy -75.61 eV per formula unit


Crystal structures (calculated, ±1.2 kcal/mol per atom)

### MoPt
Space group Pmma (No. 51), 4 atoms in the conventional cell
Cell: a = 4.458 Å, b = 2.723 Å, c = 4.909 Å
Mo ×2 at 0.7500 0.5000 0.6635; neighbours 4 Mo at 2.72–2.75 Å, 8 Pt at 2.75–2.81 Å
Pt ×2 at 0.7500 0.0000 0.1635; neighbours 4 Pt at 2.72–2.75 Å, 8 Mo at 2.75–2.81 Å
Volume 29.8 Å³ per formula unit, formation energy -16 kcal/mol

---

### Tm2CuGa3
Space group P3m1 (No. 156), 6 atoms in the conventional cell
Cell: a = 4.307 Å, c = 7.028 Å
Tm ×1 at 0.0000 0.0000 0.7331; neighbours 3 Cu at 2.85 Å, 9 Ga at 2.91–3.31 Å, 8 Tm at 3.32–4.31 Å
Tm ×1 at 0.0000 0.0000 0.2609; neighbours 9 Ga at 2.92–3.31 Å, 3 Cu at 3.14 Å, 8 Tm at 3.32–4.31 Å
Ga ×1 at 0.3333 0.6667 0.4780; neighbours 3 Cu at 2.52 Å, 6 Tm at 2.92–3.07 Å, 1 Ga at 3.05 Å
Ga ×1 at 0.3333 0.6667 0.0441; neighbours 4 Ga at 2.57–3.05 Å, 6 Tm at 2.92–3.31 Å
Ga ×1 at 0.6667 0.3333 0.9493; neighbours 3 Ga at 2.57 Å, 6 Tm at 2.91–3.31 Å, 1 Cu at 2.91 Å
=====
Another buzz word.card is the 9 of Cups. There's been a rumor around forever that the 9 of Cups is "the wish card". It can be, but not always. Sometimes it means something very emotional for the sitter is going to be coming to an end pretty soon. The 10 of Cups can be the ending of a relationship so the 9 of Cups would show that the end is near.
Lowest-energy products of mixtures of solids, 0 K (computed, from a machine-learned potential)

Lu2Se3 + 2 Er ⟶ Lu + 2 ErSe + LuSe   -24 ± 6 kcal/mol
Mn3N2 + TbN: no products of lower energy found

---

BaI2 + Hg: no products of lower energy found

NiI2 + PbI2: no products of lower energy found

Lu2S3 + Rh2S3: no products of lower energy found

PrBr3 + AuBr3: no products of lower energy found

---

CCl4 + NbCl5: no products of lower energy found
TcF4 + AsF3: no products of lower energy found
OsTe2 + PtTe2: no products of lower energy found

---

UO3 + Ac2O3: no products of lower energy found
DyBr3 + CdBr2: no products of lower energy found
Sm2Te3 + Gd2Te3: no products of lower energy found
Tm2S3 + Co: no products of lower energy found
EuF2 + CeF3: no products of lower energy found
Dy2Te3 + Mo: no products of lower energy found
ZrS2 + BeS: no products of lower energy found
GaN + Hf3N4: no products of lower energy found
2 SnSe2 + Rb2Se → Rb2Sn2Se5   -33 ± 6 kcal/mol
TmCl3 + Re: no products of lower energy found

---

AgBr + GaBr3: no products of lower energy found
Pr2O3 + W: no products of lower energy found

---

CdO + CuO: no products of lower energy found
PmCl3 + 3 Rb ⟶ Pm + 3 RbCl   -3.50 ± 0.14 eV
3 HgI2 + 2 Nd ⟶ 3 Hg + 2 NdI3   -9.04 ± 0.2 eV
Er2Te3 + Cu: no products of lower energy found
PdS2 + 2 Na2S ⟶ 2 NaS + Na2PdS2   -0.32 ± 0.2 eV
3 Np2S5 + 10 Eu ⟶ Np + 10 EuS + 5 NpS   -35.86 ± 3 eV

* * *

Relaxed crystal structure (computed, from a machine-learned potential, ±3 kJ/mol per atom)

### Li9Co5Mn2O16
Space group Cm (No. 8), 64 atoms in the conventional cell
Cell: a = 11.349 Å, b = 5.616 Å, c = 7.994 Å, β = 91.29 °
Li ×2 at 0.7527 0.5000 0.9992
Li ×4 at 0.6217 0.7679 0.7630
Li ×4 at 0.8785 0.2608 0.2371
Li ×2 at 0.9974 0.0000 0.4995
Li ×2 at 0.7476 0.0000 0.0006
Li ×2 at 0.5025 0.0000 0.5006
Li ×2 at 0.9998 0.5000 0.9998
Mn ×2 at 0.5001 0.5000 1.0000
Mn ×2 at 0.7504 0.5000 0.4999
Co ×4 at 0.8760 0.2513 0.7517
Co ×4 at 0.6239 0.7525 0.2482
Co ×2 at 0.7494 0.0000 0.5000
O ×4 at 0.6193 0.7368 0.0112
O ×2 at 0.9883 0.5000 0.7460
O ×2 at 0.7423 0.5000 0.2631
O ×4 at 0.8639 0.2495 0.5083
O ×2 at 0.9909 0.0000 0.7602
O ×2 at 0.7378 0.0000 0.2622
O ×4 at 0.8809 0.2366 0.9888
O ×2 at 0.7601 0.5000 0.7379
O ×2 at 0.5084 0.5000 0.2394
O ×4 at 0.6358 0.2540 0.4918
O ×2 at 0.7600 0.0000 0.7375
O ×2 at 0.5121 0.0000 0.2541
Volume 254.7 Å³ per formula unit, formation energy -5880 kJ/mol

---

Relaxed crystal structures (±0.05 eV per atom)

### Al2O3
Space group P1 (No. 1), 100 atoms in the conventional cell
Cell: a = 9.759 Å, b = 10.059 Å, c = 10.778 Å, α = 86.00 °, β = 87.75 °, γ = 89.72 °
Al: neighbours 4 to 6 O at 1.69–2.32 Å
O: neighbours 2 to 4 Al at 1.69–2.32 Å
Volume 52.7 Å³ per formula unit, formation energy -16.30 eV per formula unit

### NaBa2ReO6
Space group Fm-3m (No. 225), 40 atoms in the conventional cell
Cell: a = 8.244 Å
Ba ×8 at 0.2500 0.2500 0.2500; neighbours 12 O at 2.92 Å
Na ×4 at 0.0000 0.0000 0.5000; neighbours 6 O at 2.25 Å
Re ×4 at 0.0000 0.0000 0.0000; neighbours 6 O at 1.87 Å
O ×24 at 0.0000 0.0000 0.2270; neighbours 1 Re at 1.87 Å, 1 Na at 2.25 Å, 4 Ba at 2.92 Å
Volume 140.1 Å³ per formula unit, formation energy -25.22 eV per formula unit

### La2WTe6O18
Space group P3c1 (No. 158), 54 atoms in the conventional cell
Cell: a = 6.783 Å, c = 20.147 Å
La ×2 at 0.6667 0.3333 0.2567; neighbours 10 O at 2.48–2.98 Å
La ×2 at 0.3333 0.6667 0.7416; neighbours 10 O at 2.51–2.80 Å
The piece goes on here.
I'm going to make a post on AT asking what people would like to see in my blog. There are a zillion Tarot blogs, so I know it's hard to come up with something striking and new. I'll be happy to cover any topics any of my readers want to share with me. Don't be shy. Heaven knows I'm nobody to be shy with.